Online Poker Glossary D-E

A-B : C-C : D-E : F-H : I-N : O-P : Q-S : S-T : T-W

Dead Card
A card that is not legally playable.

Dead Collection Blind
A fee paid by the player having the dealer button, used in some games as an alternative method of seat rental.

Dead Hand
A hand that is not legally playable.

Dead Money
Chips that are taken into the center of the pot because they are not considered part of a particular player’s bet.

To distribute cards to each player, or put cards on the board.

Unrelated to the page above, numbers from a calculation:
LiMg3 polymorphs (computed, machine-learned potential, ±3 kJ/mol)

a) Pmm2, 87.4 Å³ per formula unit, energy above the lowest 2.7 kJ/mol
   Li: 10 Mg at 3.10–3.16 Å, 2 Li at 3.17 Å
   Mg: 8 Mg at 3.12–3.17 Å, 4 Li at 3.16 Å
   Mg: 4 Li at 3.11 Å, 8 Mg at 3.12–3.20 Å
   Mg: 2 Li at 3.10 Å, 10 Mg at 3.12–3.20 Å
b) Fm-3m, 86.1 Å³ per formula unit, energy above the lowest 0.8 kJ/mol
   Li: 8 Mg at 3.03 Å
   Mg: 8 Mg at 3.03 Å
   Mg: 10 Mg at 3.03–3.50 Å, 4 Li at 3.03 Å
c) Imm2, 87.3 Å³ per formula unit, energy above the lowest 2.3 kJ/mol
   Li: 10 Mg at 3.09–3.18 Å, 2 Li at 3.17 Å
   Mg: 8 Mg at 3.12–3.17 Å, 4 Li at 3.13–3.18 Å
   Mg: 3 Li at 3.09–3.14 Å, 9 Mg at 3.12–3.17 Å
d) P-6m2, 87.5 Å³ per formula unit, energy above the lowest 2.9 kJ/mol
   Li: 6 Mg at 3.05 Å, 6 Li at 3.16 Å
   Mg: 12 Mg at 3.16 Å
   Mg: 3 Li at 3.05 Å, 9 Mg at 3.16 Å
e) Pm-3m, 87.2 Å³ per formula unit, energy above the lowest 6.1 kJ/mol
   Li: 12 Mg at 3.14 Å
   Mg: 8 Mg at 3.14 Å, 4 Li at 3.14 Å
f) P6_3/mmc, 86.9 Å³ per formula unit, energy above the lowest 0.0 kJ/mol
   Li: 12 Mg at 3.10–3.16 Å
   Mg: 4 Li at 3.10–3.16 Å, 8 Mg at 3.12–3.19 Å


## CN2 polymorphs (calculated, ±7 meV/atom)

1) I-4m2, 17.8 Å³ per formula unit, relative energy 350 meV/atom
   C: 4 N at 1.47 Å
   N: 1 N at 1.34 Å, 2 C at 1.47 Å
2) Pbca, 53.1 Å³ per formula unit, relative energy 815 meV/atom
   C: 2 N at 1.23 Å
   N: 1 C at 1.23 Å
   N: 1 C at 1.23 Å
3) P-42_1m, 22.7 Å³ per formula unit, relative energy 0 meV/atom
   C: 4 N at 1.46 Å
   N: 1 N at 1.44 Å, 2 C at 1.46 Å
4) P-3m1, 22.8 Å³ per formula unit, relative energy 211 meV/atom
   C: 3 N at 1.45 Å, 1 C at 1.57 Å
   N: 3 N at 1.52 Å
   N: 3 C at 1.45 Å
5) I-42d, 17.6 Å³ per formula unit, relative energy 162 meV/atom
   C: 4 N at 1.47 Å
   N: 1 N at 1.36 Å, 2 C at 1.47 Å
6) Cmc2_1, 17.8 Å³ per formula unit, relative energy 321 meV/atom
   C: 4 N at 1.44–1.49 Å
   N: 1 N at 1.35 Å, 2 C at 1.44–1.49 Å
   N: 1 N at 1.35 Å, 2 C at 1.48 Å


## CN2S polymorphs (±3 kJ/mol)

A) Pc, 73.6 Å³ per formula unit, energy above the lowest 263.6 kJ/mol
   C: 1 N at 1.22 Å, 1 S at 1.57 Å
   S: 1 C at 1.57 Å
   N: 1 N at 1.19 Å, 0 to 1 C at 1.22 Å

B) P1, 60.0 Å³ per formula unit, energy above the lowest 118.4 kJ/mol
   C: 2 N at 1.23 Å
   S: 2 N at 1.70 Å
   N: 1 C at 1.23 Å, 1 S at 1.70 Å

C) Pnma, 47.4 Å³ per formula unit, energy above the lowest 226.7 kJ/mol
   C: 2 N at 1.34 Å, 2 S at 1.80–2.05 Å
   S: 2 N at 1.73 Å, 2 C at 1.80–2.05 Å
   N: 1 C at 1.34 Å, 1 S at 1.73 Å

D) P2_1/c, 70.6 Å³ per formula unit, energy above the lowest 247.0 kJ/mol
   C: 1 N at 1.16 Å, 1 S at 1.91 Å
   S: 1 N at 1.46 Å, 1 C at 1.91 Å
   N: 0 to 1 S at 1.46 Å, 0 to 1 C at 1.16 Å

E) P2_1/c, 57.8 Å³ per formula unit, energy above the lowest 0.0 kJ/mol
   C: 2 N at 1.34 Å, 1 C at 1.43 Å
   S: 2 N at 1.61 Å
   N: 1 C at 1.34 Å, 1 S at 1.61 Å

F) P2_1/c, 71.5 Å³ per formula unit, energy above the lowest 244.1 kJ/mol
   C: 1 N at 1.16 Å, 1 S at 1.90 Å
   S: 1 N at 1.46 Å, 1 C at 1.90 Å
   N: 0 to 1 S at 1.46 Å, 0 to 1 C at 1.16 Å

G) P2_1/c, 72.4 Å³ per formula unit, energy above the lowest 238.8 kJ/mol
   C: 1 N at 1.16 Å, 1 S at 1.94 Å
   S: 1 N at 1.46 Å, 1 C at 1.94 Å
   N: 0 to 1 S at 1.46 Å, 0 to 1 C at 1.16 Å


## CNSF5 polymorphs (±1.2 kcal/mol)

1) Pnma, 109.8 Å³ per formula unit, energy above the lowest 0.0 kcal/mol; a = 9.417 Å, b = 5.839 Å, c = 7.984 Å
   C (0.359, 0.250, 0.515): 1 N at 1.15 Å, 1 S at 1.76 Å
   S (0.190, 0.250, 0.422): 5 F at 1.56 Å, 1 C at 1.76 Å
-- end --

Dealer Button
A flat disk that indicates the player who would be in the dealing position for that hand (if there were not a house dealer). Normally just called "the button."

Deal Off
To take all the blinds and the button before changing seats or leaving the table. That is, participate through all the blind positions and the dealer position.

Deal Twice
Dealing a second time for half the pot when there is no more betting.

A set of playing-cards. In these games, the deck consists of either:
(1) 52 cards in seven-card stud, holdem, and Omaha.
(2) 53 cards (including the joker), often used in ace-to-five lowball and draw high.

To throw cards out of your hand in a draw, to make room for replacements. Or the card(s) thrown away; the muck.

Cards that are dealt facedown in a stud game.

(1) The poker form where players are given the opportunity to replace cards in the hand. In some places like California, the word "draw" is used referring to draw high, and draw low is called "lowball."
(2) The act of replacing cards in the hand.
(3) The point in the deal where replacing is done is called "the draw."

Your "rightful" share of a pot. If the pot contains $80, and you have a 50% chance of winning it, you have $40 equity in the pot. This term is somewhat fanciful since you will either win $80 or $0, but it gives you an idea of how much you can "expect" to win.

(1) A term referring to the amount of you expect to gain on average if you make a certain play. For instance, suppose you put $10 into a $50 pot to draw at a hand that you will make 25% of the time, and it will win every time you make it. Three out of four times, you do not make your draw, and lose $10 each time for a total of $30. The fourth time, you will make your draw, winning $50. Your total gain over those four average hands is $50-$30 = $20, an average of $5 per hand. Thus calling the $10 has a positive expectation of $5.
(2) The amount you expect to make at the poker table in a specific time period. Perhaps in 100 hours play, you have won $527. Then your expectation is $5.27/hr. Of course, you won’t make that exact amount each hour (and some hours you will lose), but it’s one measure of your anticipated earnings.

A-B : C-C : D-E : F-H : I-N : O-P : Q-S : S-T : T-W